Silkie chickens mostly enjoy a healthy life as they are resistant to many diseases. It also can adapt to various environmental conditions including heat and cold. but the matter does not always proceed at one pace, you may find them sometimes suffering from symptoms such as falling over and inability to balance.
For sure It is unpleasant to see one of the fluffy and friendly Silkie chickens falling down or struggling to move. Although it may seem simple, it may be a sign of a serious illness, and it may not be of a high degree of danger as well. Chicken falling results from several reasons that are very diverse from simple to serious and deadly.
In this article, we’ve conducted our research to provide you with some important information on the causes of chicken falling over to be aware of, and to give you a general idea of the diseases and how to deal with it.
The text is interrupted here by a table of results:
'''
## Geometry (computed, gas phase, Å, at the energy minimum)

### C[P@](CB(O)O)C(F)(F)NC[C@@H]1OCC[C@@](F)(Cl)N1C(F)(F)F, C9H15BClF6N2O3P

Rotational constants (GHz): 0.401, 0.121, 0.114

38
C[P@](CB(O)O)C(F)(F)NC[C@@H]1OCC[C@@](F)(Cl)N1C(F)(F)F
H -2.340 2.109 -0.353
H -4.112 0.437 -0.355
H -0.152 -1.578 0.979
H -0.815 -0.644 -1.808
H 3.907 0.761 2.405
C -2.187 1.199 -0.926
H 5.376 1.066 1.462
H -4.070 1.131 -1.988
N -2.378 -1.651 -1.006
P 3.630 0.295 0.003
H 0.100 1.420 0.648
C 2.711 1.894 -0.045
H 0.069 -2.618 -0.435
C 0.001 -1.585 -0.094
F 1.729 -0.505 1.779
C -1.148 -0.879 -0.793
F 2.759 -2.100 0.748
C 2.242 -0.829 0.558
F -2.046 -2.848 0.881
F -3.710 -3.369 -0.358
H 1.570 -0.982 -1.308
N 1.197 -0.805 -0.385
F -3.787 -1.594 0.842
C 4.530 0.394 1.593
F -4.501 -1.496 -1.857
H -1.635 1.442 -1.839
Cl -2.697 -0.786 -3.488
H 1.761 3.177 2.897
H 2.144 1.880 -0.977
O -1.398 0.334 -0.115
H 4.914 -0.595 1.838
H 3.494 2.648 -0.165
O 0.462 2.061 1.272
C -3.311 -0.860 -1.805
C -3.516 0.542 -1.261
O 2.391 2.990 2.197
C -2.980 -2.352 0.079
B 1.797 2.298 1.180

### C[P@](CB(O)O)[C@]1(N)CC[C@@H](F)CCS1, C8H18BFNO2PS

Rotational constants (GHz): 0.802, 0.312, 0.269

33
C[P@](CB(O)O)[C@]1(N)CC[C@@H](F)CCS1
C 0.125 -0.088 -3.250
H 1.025 -1.593 3.317
H -0.674 2.083 -1.711
H 2.929 -2.365 1.689
H -2.634 -0.998 1.758
H -2.238 0.901 0.188
H 1.622 -1.374 -2.401
C -1.737 -0.857 2.360
H 0.703 0.136 3.201
H 0.055 -1.596 -1.656
B 2.496 -0.507 2.096
N 0.004 1.693 0.980
H 0.078 -0.749 -4.119
S 1.305 0.239 -0.748
C 0.728 -0.846 -2.074
H 0.777 0.747 -3.508
C 1.033 -0.738 2.634
H -1.833 -0.527 -0.726
C -0.188 0.418 0.302
P -0.224 -1.147 1.349
O 2.965 0.776 2.086
H -1.989 -0.362 -2.977
C -1.453 1.323 -1.776
O 3.344 -1.504 1.711
C -1.266 0.459 -3.009
H -2.405 1.838 -1.903
H 3.847 0.829 1.710
H -1.754 -1.592 3.165
C -1.493 0.487 -0.495
F -1.599 1.222 -4.132
H -1.755 0.138 2.810
H 0.911 1.738 1.431
H -0.703 1.814 1.697

### C[P@](CB(O)O)[C@@]1(N)CC[C@@H](F)CCS1, C8H18BFNO2PS

Rotational constants (GHz): 0.799, 0.324, 0.276

33
C[P@](CB(O)O)[C@@]1(N)CC[C@@H](F)CCS1
H 2.307 -0.369 -0.693
C -0.168 1.808 2.234
H -1.694 3.921 -0.080
H 1.622 -3.738 -1.396
H -0.042 -2.002 -3.662
N 1.370 -0.174 -1.022
C -0.875 0.561 -0.434
O -0.545 -1.950 -2.847
C -0.697 3.089 1.604
H 2.328 -2.340 0.151
O 1.252 -3.267 -2.141
H -1.639 -2.365 -0.500
C 0.453 0.009 0.088
F -2.747 2.396 0.664
H 0.206 2.018 3.234
H 1.726 -3.294 1.520
H -1.105 -0.017 -1.330
H 0.144 3.754 1.400
H 2.373 -1.680 1.800
C -0.906 2.056 -0.771
H -1.668 0.346 0.284
H -0.936 1.042 2.335
C -1.494 2.928 0.327
B 0.103 -2.585 -1.827
H 0.091 2.433 -1.012
S 1.243 1.117 1.335
C 1.798 -2.289 1.103
H -1.526 2.201 -1.656
C -0.585 -2.631 -0.409
H 1.426 0.676 -1.573
H -1.349 3.599 2.318
H -0.566 -3.653 -0.014
P 0.100 -1.599 0.970

### C[P@](CB(O)O)NNc1ccc2ncc(O)cc2c1, C11H15BN3O3P

Rotational constants (GHz): 0.807, 0.136, 0.132

34
C[P@](CB(O)O)NNc1ccc2ncc(O)cc2c1
P -2.395 -1.374 0.959
C 0.314 1.476 0.546
C 2.289 1.947 -0.827
H -2.056 0.305 -1.371
N -2.263 0.308 0.650
H 2.014 2.159 2.568
C 1.528 1.628 -1.976
H 5.320 2.905 -0.053
H -3.075 0.832 0.937
H -4.298 -5.124 -0.163
O -2.096 -4.525 -0.815
H -0.160 1.410 1.514
N -1.753 0.818 -0.554
O 4.610 2.912 2.390
O -4.321 -4.166 -0.210
B -3.118 -3.648 -0.569
H -3.942 -1.648 -0.861
H -0.088 -1.425 1.695
H 2.015 1.692 -2.939
H -0.360 1.012 -2.746
H -0.572 -2.947 0.943
C -0.634 -1.861 0.860
C 0.219 1.250 -1.862
C 4.286 2.612 0.077
C -0.400 1.166 -0.587
C 3.753 2.570 1.389
C 2.450 2.200 1.576
'''
The text goes on here.
We’re going to explain more about the causes of chicken fall and how to overcome them. However, there is an important point that you need to keep in mind: The ideal action to be taken when any signs of illness appear in your flock is to call the veterinarian so that the chickens are examined and treated appropriately.
Why Does My Silkie Keep Falling Over?
There are many different reasons why chickens fall over, the most important and common of which are the following:
- Incomplete Growth.
[a table of results, not part of this piece]
<<<
**Calculated conformers (isolated molecules, atoms numbered as in the SMILES, hydrogens last, ±0.4 kJ/mol)**

**CNc1cnsn1**

conformer: shape | ΔE (kJ/mol)
1: C1-N2-C3-C4 168° | 0.0
2: C1-N2-C3-C4 22° | 3.6

**Cc1cccc(OCBr)c1**

1: C5-C6-O7-C8 5°; C6-O7-C8-Br9 -79° | 0.0
2: C5-C6-O7-C8 174°; C6-O7-C8-Br9 79° | 0.0
3: C5-C6-O7-C8 0°; C6-O7-C8-Br9 -180° | 14.7
4: C5-C6-O7-C8 -179°; C6-O7-C8-Br9 180° | 15.1

**N#Cc1ccnc(S)n1**

1: N6-C7-S8-H12 -180° | 0.0
2: N6-C7-S8-H12 0° | 0.6

**CP(C)[C@H](O)[C@H](O)Cc1cccs1**

1: C1-P2-C4-O5 -70°; P2-C4-O5-H21 -61°; P2-C4-C6-O7 176°; C4-C6-O7-H23 -38°; C4-C6-C8-C9 60°; hydrogen bond O7-H···O5 2.19 Å | 0.0
2: C1-P2-C4-O5 41°; P2-C4-O5-H21 -82°; P2-C4-C6-O7 66°; C4-C6-O7-H23 179°; C4-C6-C8-C9 180°; hydrogen bond O5-H···O7 2.28 Å | 1.6
3: C1-P2-C4-O5 -70°; P2-C4-O5-H21 -55°; P2-C4-C6-O7 175°; C4-C6-O7-H23 -40°; C4-C6-C8-C9 64°; hydrogen bond O7-H···O5 2.18 Å | 3.4
4: C1-P2-C4-O5 40°; P2-C4-O5-H21 56°; P2-C4-C6-O7 65°; C4-C6-O7-H23 51°; C4-C6-C8-C9 -61° | 7.3
5: C1-P2-C4-O5 33°; P2-C4-O5-H21 -83°; P2-C4-C6-O7 68°; C4-C6-O7-H23 -80°; C4-C6-C8-C9 -54° | 8.2

-----

Computed conformers of C[Si](C)(C)[C@@H]1C(=O)NC(=O)[C@@H]1Oc1ccccc1 (gas phase, atoms numbered as in the SMILES, hydrogens last, ±0.004 eV):

| conformer | shape | ΔE (eV) |
| --- | --- | --- |
| 1 | C1-Si2-C5-C6 50°; C9-C11-O12-C13 93°; C11-O12-C13-C14 160° | 0.000 |
| 2 | C1-Si2-C5-C6 -58°; C9-C11-O12-C13 152°; C11-O12-C13-C14 -167° | 0.000 |
| 3 | C1-Si2-C5-C6 64°; C9-C11-O12-C13 92°; C11-O12-C13-C14 -19° | 0.003 |
>>>
- Vitamin Deficiency.
- Bumblefoot.
- Botulism.
- Marek’s Disease.
- Distortion.
1. Incomplete Growth
If you have young clumsy chicks that keep falling over. then this may not be a sign of disease or something disturbing. but rather they are still small and they can still develop and learn more about their bodies and how to deal with the surrounding environment to be able to walk properly and keep their balance.
Therefore, try to pave the way for her and not put her in a very crowded place. as crowding makes her hurry and struggle to reach water and food, and therefore she will not be able to improve her steps and balance.
2. Vitamin Deficiency
Some people may be surprised when they know that the lack of vitamins causes health problems in chickens, But this is the truth. Chickens, just like humans, need a healthy and balanced diet and suitable ventilation and temperature conditions to be healthy.
In addition, protein and calcium are two essential elements for chickens. Vitamins are also of great importance in their development and growth. Vitamin deficiency leads to walking
Difficulty and improperly standing and imbalance. Among the most important vitamins directly related to Silkie falling over are riboflavin (Vitamin B2)and thiamine (vitamin B1).
Riboflavin Deficiency
A deficiency of riboflavin affects the balance of the chicken and causes the chicken to fall and have difficulty walking. Symptoms of riboflavin deficiency are most commonly seen in younger chicks and chickens. Chicken falling is accompanied by other symptoms, the most famous of which is curling fingers.
Deficiency Of Thiamine Vitamin B1
Vitamin B1 deficiency leads to leg weakness, often accompanied by pain. you may notice that the chickens lie down most of the time. If not diagnosed and treated, the condition may eventually deteriorate into leg paralysis.
3. Bumblefoot
An inflammatory condition affects the bottom of the feet of Silkie chickens and it is a common condition in most types of chicken.
It is accompanied by a number of symptoms, the most obvious of which is the presence of a hard abscess filled with pus at the bottom of the foot, covered with a brown or black crust.
Severe pain in the leg that resulted from the pus. With the increase in the severity of the infection and ignoring its treatment. The pain also increases to the point that the chickens refuse to walk and lie down or walk lame only when necessary.
There are several factors that stimulate the development of a bumblefoot, including skin wounds, as foot injuries, even if they are minor wounds, give an opportunity for bacteria to enter the tissues of the foot.
In addition, the chickens not receiving a balanced diet leads to dryness and peeling of the skin, and thus facilitates the invasion of bacteria.
Exposure of Silkie chickens to intimidation leads to their injury to the buzzing foot as well. Silkie is one of the peaceful birds located at the bottom of the pecking order, which makes them more likely to be chased by aggressive birds, and thus increases their level of activity, stagnation, and pressure on the feet in an attempt to escape from the aggressors.
The degree of redness, swelling, and pain varies according to the stage of the disease. If it is detected in the early stages, it is easy to treat with antibiotics and changes in the environmental factors that caused this condition. But in the case of infection accompanied by ulcers and pus, the chicken feet usually need surgical debridement.
4. Botulism
Botulism in chickens leads to leg lameness and chicken falling. This condition occurs when the chickens swallow a bacterial toxin (produced by Clostridium botulinum) by eating decomposing animal matter, worms that contain the poison, and rotting fruits and vegetables.
Symptoms associated with botulism include general weakness, paralysis of the legs, wings, and then neck, and sudden death.
5. Marek’s Disease
Marek’s disease is one of the most dangerous viral bird infections. It is frequently reported in chicken flocks all over the world. It is assumed that each herd.
What follows is calculated results that someone left in the page.
<<<
# Bond dissociation enthalpy by substituent, computed (gas phase, 298.15 K, ±2 kJ/mol)

substituent: molecule; product; bond dissociation enthalpy (kJ/mol)
amino: Nc1c[nH]c2ccccc12; NC1=C[N]c2ccccc21 + [H]; 335
hydroxy: Oc1c[nH]c2ccccc12; OC1=C[N]c2ccccc21 + [H]; 351
methoxy: COc1c[nH]c2ccccc12; COC1=C[N]c2ccccc21 + [H]; 352
2-furyl: c1coc(-c2c[nH]c3ccccc23)c1; C1=C(c2ccco2)c2ccccc2[N]1 + [H]; 353
4-aminophenyl: Nc1ccc(-c2c[nH]c3ccccc23)cc1; Nc1ccc(C2=C[N]c3ccccc32)cc1 + [H]; 358
vinyl: C=Cc1c[nH]c2ccccc12; C=CC1=C[N]c2ccccc21 + [H]; 360
phenoxy: c1ccc(Oc2c[nH]c3ccccc23)cc1; C1=C(Oc2ccccc2)c2ccccc2[N]1 + [H]; 360
acetamido: CC(=O)Nc1c[nH]c2ccccc12; CC(=O)NC1=C[N]c2ccccc21 + [H]; 361
4-methoxyphenyl: COc1ccc(-c2c[nH]c3ccccc23)cc1; COc1ccc(C2=C[N]c3ccccc32)cc1 + [H]; 362
isopropenyl: C=C(C)c1c[nH]c2ccccc12; C=C(C)C1=C[N]c2ccccc21 + [H]; 365
propynyl: CC#Cc1c[nH]c2ccccc12; CC#CC1=C[N]c2ccccc21 + [H]; 365
phenyl: c1ccc(-c2c[nH]c3ccccc23)cc1; C1=C(c2ccccc2)c2ccccc2[N]1 + [H]; 367
fluoro: Fc1c[nH]c2ccccc12; FC1=C[N]c2ccccc21 + [H]; 368
4-chlorophenyl: Clc1ccc(-c2c[nH]c3ccccc23)cc1; Clc1ccc(C2=C[N]c3ccccc32)cc1 + [H]; 368
acetoxy: CC(=O)Oc1c[nH]c2ccccc12; CC(=O)OC1=C[N]c2ccccc21 + [H]; 371
chloro: Clc1c[nH]c2ccccc12; ClC1=C[N]c2ccccc21 + [H]; 371
trifluoromethoxy: FC(F)(F)Oc1c[nH]c2ccccc12; FC(F)(F)OC1=C[N]c2ccccc21 + [H]; 373
bromo: Brc1c[nH]c2ccccc12; BrC1=C[N]c2ccccc21 + [H]; 373
4-pyridyl: c1ccc2c(-c3ccncc3)c[nH]c2c1; C1=C(c2ccncc2)c2ccccc2[N]1 + [H]; 374
methyl: Cc1c[nH]c2ccccc12; CC1=C[N]c2ccccc21 + [H]; 376
ethyl: CCc1c[nH]c2ccccc12; CCC1=C[N]c2ccccc21 + [H]; 376
oxiranyl: c1ccc2c(C3CO3)c[nH]c2c1; C1=C(C2CO2)c2ccccc2[N]1 + [H]; 377
tert-butyl: CC(C)(C)c1c[nH]c2ccccc12; CC(C)(C)C1=C[N]c2ccccc21 + [H]; 378
allyl: C=CCc1c[nH]c2ccccc12; C=CCC1=C[N]c2ccccc21 + [H]; 379
aminomethyl: NCc1c[nH]c2ccccc12; NCC1=C[N]c2ccccc21 + [H]; 380
methoxymethyl: COCc1c[nH]c2ccccc12; COCC1=C[N]c2ccccc21 + [H]; 383
hydroxymethyl: OCc1c[nH]c2ccccc12; OCC1=C[N]c2ccccc21 + [H]; 384
H: c1ccc2[nH]ccc2c1 (indole); C1=Cc2ccccc2[N]1 + [H]; 386
fluoromethyl: FCc1c[nH]c2ccccc12; FCC1=C[N]c2ccccc21 + [H]; 388
cyano: N#Cc1c[nH]c2ccccc12; N#CC1=C[N]c2ccccc21 + [H]; 389
carbamoyl: NC(=O)c1c[nH]c2ccccc12; NC(=O)C1=C[N]c2ccccc21 + [H]; 390
acetyl: CC(=O)c1c[nH]c2ccccc12; CC(=O)C1=C[N]c2ccccc21 + [H]; 392
dihydroxyboryl: OB(O)c1c[nH]c2ccccc12; OB(O)C1=C[N]c2ccccc21 + [H]; 392
silyl: [SiH3]c1c[nH]c2ccccc12; [SiH3]C1=C[N]c2ccccc21 + [H]; 392
methoxycarbonyl: COC(=O)c1c[nH]c2ccccc12; COC(=O)C1=C[N]c2ccccc21 + [H]; 394
difluoromethyl: FC(F)c1c[nH]c2ccccc12; FC(F)C1=C[N]c2ccccc21 + [H]; 394
carboxy: O=C(O)c1c[nH]c2ccccc12; O=C(O)C1=C[N]c2ccccc21 + [H]; 397
nitro: O=[N+]([O-])c1c[nH]c2ccccc12; O=[N+]([O-])C1=C[N]c2ccccc21 + [H]; 399
trifluoromethyl: FC(F)(F)c1c[nH]c2ccccc12; FC(F)(F)C1=C[N]c2ccccc21 + [H]; 400
methylsulfonyl: CS(=O)(=O)c1c[nH]c2ccccc12; CS(=O)(=O)C1=C[N]c2ccccc21 + [H]; 404

vinyl: C=CCOC(=O)C(N)Br; C=C[CH]OC(=O)C(N)Br + [H]; 351
phenyl: NC(Br)C(=O)OCc1ccccc1; NC(Br)C(=O)O[CH]c1ccccc1 + [H]; 363
ethynyl: C#CCOC(=O)C(N)Br; C#C[CH]OC(=O)C(N)Br + [H]; 368
formyl: NC(Br)C(=O)OCC=O; NC(Br)C(=O)O[CH]C=O + [H]; 378
cyano: N#CCOC(=O)C(N)Br; N#C[CH]OC(=O)C(N)Br + [H]; 382
acetyl: CC(=O)COC(=O)C(N)Br; CC(=O)[CH]OC(=O)C(N)Br + [H]; 384
carboxy: NC(Br)C(=O)OCC(=O)O; NC(Br)C(=O)O[CH]C(=O)O + [H]; 393
methylthio: CSCOC(=O)C(N)Br; CS[CH]OC(=O)C(N)Br + [H]; 396
carbamoyl: NC(=O)COC(=O)C(N)Br; NC(=O)[CH]OC(=O)C(N)Br + [H]; 398
>>>
Marek’s disease is caused by infection with the herpesvirus, which infects the nervous system and causes tumors in the internal organs of chickens.
Marek’s disease develops in several stages and affects different parts of the bird’s body causing a variety of symptoms. The symptom mentioned in relation to chicken falling is neurological symptoms. The virus affects the nervous system and leads to paralysis of the legs, wings, and neck!
The disease spreads in the whole flock, as it is highly contagious. It is transmitted through the respiratory tract by breathing the virus released in chickens’ hair and feathers.
The virus causes tumors in the ovaries, liver, kidneys, spleen, heart, and other organs. It also leads to very low egg production, loss of appetite, weight loss, anemia, and dehydration. Some birds may die without showing any signs.
It is a deadly disease that can lead to losses in the herd to 70%. Unfortunately, no effective treatment has been found for this disease so far. So precautionary measures and adherence to vaccinations are very crucial to avoid this disease.
6. Distortion
Chickens can have small deformities, as it is a logical part of the nature of their life that is subject to many challenges. Sometimes deformities appear in symptoms of difficulty walking and imbalance.
It could be a slight deformity of the chicken’s legs or even the breastbone causing them to get stuck. It may not cause problems as many chickens enjoy and often live happy and healthy lives even if they do not have perfect balance.
The important thing here is to examine the chicken carefully to rule out any other pathological causes. It may be a chronic thing, so there is no need to worry. If it does not affect the health of the chicken and its production.
What Is The Treatment For Chicken Falling Over?
It must be taken seriously, and promptly seek advice from the veterinarian. It is better for Silkie chicken to be carefully examined to determine the causes and extent of the condition’s development to make the right decisions regarding its treatment.
As each case requires a specific treatment based on the cause of the disease as we mentioned above. Accurate examination and diagnosis are not to be underestimated if you want to protect your flock from further losses.
Treatment options are often antibiotics for infections and nutritional supplements for vitamin deficiencies.